**Given**
Enthalpies of homolysis (computed, gas phase, 298.15 K, machine-learned potential, ±0.02 eV):

C#Cc1cc(C(=O)OC)n[nH]1

| bond | radicals formed | enthalpy of homolysis (eV) |
| --- | --- | --- |
| C-O | C#Cc1cc(C([O])=O)n[nH]1 + methyl radical, [CH3] | 3.830 |
| C-H | C#Cc1cc(C(=O)O[CH2])n[nH]1 + hydrogen atom, [H] | 4.302 |
| C-O | C#Cc1cc([C]=O)n[nH]1 + methoxy radical, C[O] | 4.339 |
| N-H | C#CC1=CC(C(=O)OC)=N[N]1 + hydrogen atom, [H] | 4.604 |
| C-C | C#Cc1c[c]n[nH]1 + CO[C]=O | 4.798 |
| C-H | C#Cc1[c]c(C(=O)OC)n[nH]1 + hydrogen atom, [H] | 5.324 |
| C-H | [C]#Cc1cc(C(=O)OC)n[nH]1 + hydrogen atom, [H] | 5.625 |
| C-C | [C]#C + COC(=O)c1c[c][nH]n1 | 6.346 |

C#Cc1cc(C(C)(C)C)[nH]n1

| bond | radicals formed | enthalpy of homolysis (eV) |
| --- | --- | --- |
| C-C | C#Cc1cc([C](C)C)[nH]n1 + methyl radical, [CH3] | 3.302 |
| N-H | C#CC1=N[N]C(C(C)(C)C)=C1 + hydrogen atom, [H] | 4.375 |
| C-H | C#Cc1cc(C([CH2])(C)C)[nH]n1 + hydrogen atom, [H] | 4.425 |
| C-C | C#Cc1c[c][nH]n1 + tert-butyl radical, C[C](C)C | 4.682 |
| C-H | C#Cc1[c]c(C(C)(C)C)[nH]n1 + hydrogen atom, [H] | 5.242 |
| C-H | [C]#Cc1cc(C(C)(C)C)[nH]n1 + hydrogen atom, [H] | 5.647 |
| C-C | [C]#C + CC(C)(C)c1c[c]n[nH]1 | 6.222 |

C#Cc1cc(C(C)=O)n[nH]1

| bond | radicals formed | enthalpy of homolysis (eV) |
| --- | --- | --- |
| C-C | C#Cc1cc([C]=O)n[nH]1 + methyl radical, [CH3] | 3.808 |
| C-H | C#Cc1cc(C([CH2])=O)n[nH]1 + hydrogen atom, [H] | 4.159 |
| C-C | C#Cc1c[c]n[nH]1 + acetyl radical, C[C]=O | 4.513 |
| N-H | C#CC1=CC(C(C)=O)=N[N]1 + hydrogen atom, [H] | 4.599 |
| C-H | C#Cc1[c]c(C(C)=O)n[nH]1 + hydrogen atom, [H] | 5.325 |
| C-H | [C]#Cc1cc(C(C)=O)n[nH]1 + hydrogen atom, [H] | 5.636 |
| C-C | [C]#C + CC(=O)c1c[c][nH]n1 | 6.340 |

C#Cc1cc(C(N)=O)[nH]n1

| bond | radicals formed | enthalpy of homolysis (eV) |
| --- | --- | --- |
| C-N | C#Cc1cc([C]=O)[nH]n1 + amino radical, [NH2] | 4.400 |
| N-H | C#CC1=N[N]C(C(N)=O)=C1 + hydrogen atom, [H] | 4.486 |
| C-C | C#Cc1c[c][nH]n1 + N[C]=O | 4.753 |
| N-H | C#Cc1cc(C([NH])=O)[nH]n1 + hydrogen atom, [H] | 4.883 |
| C-H | C#Cc1[c]c(C(N)=O)[nH]n1 + hydrogen atom, [H] | 5.238 |
| C-H | [C]#Cc1cc(C(N)=O)[nH]n1 + hydrogen atom, [H] | 5.696 |
| C-C | [C]#C + NC(=O)c1c[c]n[nH]1 | 6.231 |

C#Cc1cc(C(N)=O)n[nH]1

| bond | radicals formed | enthalpy of homolysis (eV) |
| --- | --- | --- |
| C-N | C#Cc1cc([C]=O)n[nH]1 + amino radical, [NH2] | 4.444 |
| N-H | C#CC1=CC(C(N)=O)=N[N]1 + hydrogen atom, [H] | 4.553 |
| C-C | C#Cc1c[c]n[nH]1 + N[C]=O | 4.700 |
| N-H | C#Cc1cc(C([NH])=O)n[nH]1 + hydrogen atom, [H] | 5.005 |
| C-H | C#Cc1[c]c(C(N)=O)n[nH]1 + hydrogen atom, [H] | 5.338 |
| C-H | [C]#Cc1cc(C(N)=O)n[nH]1 + hydrogen atom, [H] | 5.633 |
| C-C | [C]#C + NC(=O)c1c[c][nH]n1 | 6.348 |

C#Cc1cc(C2CC2)[nH]n1

| bond | radicals formed | enthalpy of homolysis (eV) |
| --- | --- | --- |
| C-H | C#Cc1cc([C]2CC2)[nH]n1 + hydrogen atom, [H] | 4.260 |
| N-H | C#CC1=N[N]C(C2CC2)=C1 + hydrogen atom, [H] | 4.324 |
| C-H | C#Cc1cc(C2[CH]C2)[nH]n1 + hydrogen atom, [H] | 4.711 |
| C-C | C#Cc1c[c][nH]n1 + [CH]1CC1 | 5.215 |
| C-H | C#Cc1[c]c(C2CC2)[nH]n1 + hydrogen atom, [H] | 5.251 |
| C-H | [C]#Cc1cc(C2CC2)[nH]n1 + hydrogen atom, [H] | 5.653 |
| C-C | [C]#C + [c]1cc(C2CC2)[nH]n1 | 6.216 |

**Exercise**
Which lines further up have "COC" in them? List them unchanged.

**Solution**
| C-C | [C]#C + COC(=O)c1c[c][nH]n1 | 6.346 |

As part of stress awareness month, we asked employees within the business how they deal with stress in the workplace. From our Education Sales Director, to Nursing Area Leader, through to a Medical Recruitment Consultant, take a look at their hints and tips.


For me, having good support from my team helps a lot. If there’s anything work related that sends my stress levels out of hand I know I can seek support from my team and we can work out a solution between us. Having something to work towards keeps me motivated and the stress down, for example this course I am completing makes the stress worthwhile because I know I’m advancing my career.

IT Support

For me there is good and bad stress. Good stress is about being pushed to the limits, delivering and maintaining a high level of service, pushing the boundaries and winning battles. This is something I thrive on.

Bad stress makes me worry and feel out of control. At this point I will seek a conversation to run through the situation with the relevant person, HR, Compliance and Finance etc. Once I’ve done that I will sit down and try and work out a plan on how to manage the situation, giving me the control back. I never sweep it under the carpet as that just makes it worse in the long run, I tackle it head on and always try to remember if I can solve it, then the bad stress will go away and I can refocus and move on. I always try to remember however bad it can get there is always a solution and at the end of the day you have to put everything into perspective.

RC & Business Manager – Consultants

If I’m feeling stressed I find the best thing to do is to take five minutes to clear my head, so then I can have a clear thought out process.

Recruitment Consultant – Education

I think feeling stressed at work is inevitable but finding different coping mechanisms throughout the day definitely makes life a little easier. I have a few posters around my desk with positive thoughts, as thinking positively has definitely helped me through a few struggles. If you don’t think positive, you will not receive a positive outcome. Another way to cope with stress is just by taking five minutes to get your thoughts back together and not focus on the bad. As soon as you feel more level headed, you will be able to think better and work out what is causing you stress.

Referring back to the posters I actually printed the same one out for my whole team to have on their desks, not sure if it helped but it definitely put a smile on everyone’s face for a few hours.

Although sometimes stress can get the better of you and sometimes the above doesn’t work, talking to your team can help. Everyone you work with is in the same boat as you and may have had a similar situation, just talk to them and find how they resolved a similar issue. Talking always helps; bottling it doesn’t so by talking to someone I think it’s a great release.

Area Co-ordinator – Nursing

I find that stress is unavoidable in the modern working environment, but it is manageable. If managed correctly stress can be used to deliver good results rather than destroy your focus.

I always start each day with a task list of what I need to achieve with a timescale allotted to each task, making time allowances for interruptions in my working day. When I am prioritising my list I always work to the Eat the Frog model. “If it’s your job to eat a frog, it’s best to do it first thing in the morning. And if it’s your job to eat two frogs, it’s best to eat the biggest one first” The frog is that one thing you have on your to-do list that you have absolutely no motivation to do and that you’re most likely to procrastinate on. If you manage to achieve this first it takes the weight off your day, reduces stress and promotes a feeling of achievement.

If I find the day getting away with itself I re-evaluate my task list and pick the 3 -5 most important task to deal with, if it is important and urgent these get done first, followed by important but non urgent tasks. Anything else that I could not allocate time to do gets reprioritised on the next day’s list. Alongside this daily task list I also keep a long term project list and revisit this weekly to ensure I am on task with my long term goals and projects.

No matter how stressful a day becomes remember to take a perspective on what you are getting stressed about. Maintaining a healthy work life balance making time for family, friends and exercise is important to ensure you are achieving the best results at work. A quote someone once said to me always rings true when work stress begins to grow, “There is no point being the richest man in the graveyard!”

Sales Director – Education

I’m usually a calm person who doesn’t get stressed often, I deal with and reduce the likelihood of getting stressed by keeping my desk tidy and clutter free, this will helps keep my mind clear. I also keep a well-planned to-do list of everything I need to do in the day, the list does grow throughout the day, but I will highlight the most important tasks I need to prioritise and put ahead of everything else. If I ever feel like I’m getting overloaded with work, I take a few minutes away from my desk and go make myself a drink, or I will put aside the task that is stressing me out, move on to something else and come back to it later in the day.

Medical Apprentice

I find stepping away from my desk helps when I’m stressed; it’s amazing what a cup of tea or a breath of fresh air can do. Talking to someone and sharing your concerns or problems can takes the weight off of your shoulders and accepting the things I can’t change and remaining positive. I’ve taught myself that not every problem will result in the end of the world, and it’s ok that not everything will always go to plan.

Area Leader – Nursing

Making a list and prioritising tasks will help, especially when you start ticking off the tasks, as you feel like you are actually making headway. I find taking yourself away from your desk for a short while at lunchtime can help clear your head and leave you feeling more able to deal with situations when you return. When I am feeling stressed I share the problem with those around me, a problem shared is a problem halved!

Financial Controller

How do you manage stress? Get in touch with us today.

T: 01277 217777
